When most people think of real-time strategy games (or RTS for those of us 'in the know'), they think of games like Warcraft, Command & Conquer, buildings that produce units, technology trees, and micromanagement of dozens of units.

This is an odd thing, because it's apparent that Europa Universalis can more accurately depict what strategy is all about. The game has you leading a vast range of countries over more than 300 years worth of campaigns as you try to make your nation the greatest on Earth. You're given the opportunity to choose anything from the War of the Roses to the War of American Independence, as well as the option to pick any side in each of the conflicts.

At first glance, the game is complicated. Heck, at second and third glance I was still scratching my head at what was going on. This game is one for people who really like strategy games. You'll be keeping track of dozens of national parameters, researching multiple areas of technology, keeping your military strong, and still trying to make sure you make it through the year.

First, the graphics: UE3 has gotten a visual upgrade from its predecessors. Gone is the bland, two-dimensional appearance of a board game. There is now a 3D landscape to look at, one where you can zoom in and out to your preference, showing details like miniature representations of armies, towns, and other notables. There's also a lot more focus on this map, rather than a series of screens with data on them, so things don't feel too cluttered or overwhelming.

There's a lot to do as you expand your growing empire, such as managing your national ideas. There of thirty of these which you can research and activate to help you, though only ten can be activated at any given time, letting you decide what bonuses are most helpful to you at a given time.

Another big change is managing your government. Now, government is just another research topic that you can go up in technology levels with. As your levels of government increase further, you'll be given access to new forms of government that can change the restrictions you have in regard to war, trade, and diplomacy in general. For example, a monarchy, while not generally loved, will allow you to inherit another nation if you plan your marriages right.

Next comes simulation data. The text continues afterwards.
## Crystal structures (computed, machine-learned potential, ±0.05 eV per atom)

Ag3Sn
Space group Pmmn (No. 59), 8 atoms in the conventional cell, origin choice 2
Cell: a = 4.754 Å, b = 5.945 Å, c = 5.133 Å
Ag ×2 at 0.7500 0.2500 0.1717; neighbours 8 Ag at 2.93–3.00 Å, 4 Sn at 2.95–2.97 Å
Ag ×4 at 0.2500 0.5006 0.3366; neighbours 8 Ag at 2.91–3.00 Å, 4 Sn at 2.93–2.99 Å
Sn ×2 at 0.2500 0.2500 0.8308; neighbours 12 Ag at 2.93–2.99 Å
Volume 72.5 Å³ per formula unit, formation energy -0.16 eV per formula unit

SrAg2Sn2
Space group I4/mmm (No. 139), 10 atoms in the conventional cell
Cell: a = 4.634 Å, c = 11.513 Å
Sr ×2 at 0.0000 0.0000 0.0000; neighbours 8 Sn at 3.56 Å, 8 Ag at 3.70 Å, 4 Sr at 4.63 Å
Ag ×4 at 0.0000 0.5000 0.7500; neighbours 4 Sn at 2.75 Å, 4 Ag at 3.28 Å, 4 Sr at 3.70 Å
Sn ×4 at 0.5000 0.5000 0.8793; neighbours 4 Ag at 2.75 Å, 1 Sn at 2.78 Å, 4 Sr at 3.56 Å
Volume 123.6 Å³ per formula unit, formation energy -1.92 eV per formula unit

TbAgSn2
Space group P4/mmm (No. 123), 4 atoms in the conventional cell
Cell: a = 4.572 Å, c = 4.343 Å
Tb ×1 at 0.0000 0.0000 0.0000; neighbours 8 Sn at 3.15 Å, 4 Ag at 3.23 Å, 6 Tb at 4.34–4.57 Å
Ag ×1 at 0.5000 0.5000 0.0000; neighbours 8 Sn at 3.15 Å, 4 Tb at 3.23 Å
Sn ×2 at 0.0000 0.5000 0.5000; neighbours 4 Ag at 3.15 Å, 4 Tb at 3.15 Å, 4 Sn at 3.23 Å
Volume 90.8 Å³ per formula unit, formation energy -2.12 eV per formula unit

TbAgSn
Space group C2/m (No. 12), 12 atoms in the conventional cell
Cell: a = 9.570 Å, b = 3.977 Å, c = 7.626 Å, β = 90.43 °
Tb ×4 at 0.0594 0.0000 0.7308; neighbours 5 Ag at 3.09 Å, 5 Sn at 3.23–3.28 Å, 4 Tb at 3.69–4.27 Å
Ag ×4 at 0.3512 0.0000 0.5588; neighbours 3 Ag at 2.91–2.99 Å, 1 Sn at 2.95 Å, 5 Tb at 3.09 Å
Sn ×4 at 0.1482 0.5000 0.0546; neighbours 3 Sn at 2.91–2.95 Å, 1 Ag at 2.95 Å, 5 Tb at 3.23–3.28 Å
Volume 72.6 Å³ per formula unit, formation energy -1.13 eV per formula unit

TbAgSn
Space group P6_3mc (No. 186), 6 atoms in the conventional cell
Cell: a = 4.670 Å, c = 7.339 Å
Tb ×2 at 0.0000 0.0000 0.7289; neighbours 6 Ag at 3.05–3.51 Å, 6 Sn at 3.14–3.39 Å, 8 Tb at 3.67–4.67 Å
Ag ×2 at 0.6667 0.3333 0.5350; neighbours 4 Sn at 2.77–3.03 Å, 6 Tb at 3.05–3.51 Å
Sn ×2 at 0.3333 0.6667 0.4481; neighbours 4 Ag at 2.77–3.03 Å, 6 Tb at 3.14–3.39 Å
Volume 69.3 Å³ per formula unit, formation energy -2.09 eV per formula unit

TmAgSn
Space group P6_3mc (No. 186), 6 atoms in the conventional cell
Cell: a = 4.628 Å, c = 7.260 Å
Tm ×2 at 0.0000 0.0000 0.4957; neighbours 6 Ag at 3.00–3.50 Å, 6 Sn at 3.11–3.36 Å, 8 Tm at 3.63–4.63 Å
Ag ×2 at 0.3333 0.6667 0.8068; neighbours 4 Sn at 2.76–2.96 Å, 6 Tm at 3.00–3.50 Å
Sn ×2 at 0.6667 0.3333 0.7141; neighbours 4 Ag at 2.76–2.96 Å, 6 Tm at 3.11–3.36 Å
Volume 67.3 Å³ per formula unit, formation energy -1.98 eV per formula unit

TmAgSn
Space group P-62m (No. 189), 9 atoms in the conventional cell
Cell: a = 7.266 Å, c = 4.396 Å
Tm ×3 at 0.0000 0.4273 0.5000; neighbours 5 Sn at 3.08–3.11 Å, 6 Ag at 3.23–3.48 Å, 6 Tm at 3.75–4.40 Å
Ag ×3 at 0.2462 0.2462 0.0000; neighbours 4 Sn at 2.79–2.83 Å, 2 Ag at 3.10 Å, 6 Tm at 3.23–3.48 Å
Sn ×2 at 0.3333 0.6667 0.0000; neighbours 3 Ag at 2.79 Å, 6 Tm at 3.08 Å
Sn ×1 at 0.0000 0.0000 0.5000; neighbours 6 Ag at 2.83 Å, 3 Tm at 3.11 Å
Volume 67.0 Å³ per formula unit, formation energy -1.93 eV per formula unit

YAgSn2
Space group P4/mmm (No. 123), 4 atoms in the conventional cell
Cell: a = 4.570 Å, c = 4.343 Å

There's also the inclusion of more forms of armies. In previous versions you had a choice between basic forms of armies like infantry and cavalry, as well as a couple more. In EU3, however, with research, you'll be able to select different subtypes from each of these base classes. Each of the subtypes come with their own pros and cons, so it'll be up to you to choose which type of unit is better suited for the upcoming battles.

Additionally, the presence of 'military tradition' is new to the series. This is basically the battle experience of your entire nation, divided for each type of unit class. With each battle, you get points that you can spend on such things as generals to lead your armies, giving them the bonuses that might make change the tide of a battle.

Also new to the series is the spy. With a spy, you'll be able to infiltrate enemy towns and cause all sorts of mischief, whether its sabotage, raise unrest, or even assassination. You'd better be careful with these, however, since if they caught, it gives another nation a reason to go to war with you (known as a cassus belli).

There's a ton of things to go through in this game and I could go on. I had the opportunity to play around with a recent beta build of the game, and experienced the game without a manual or most of the in-game help. It's incredibly hard to just jump into, with many variables and little details to keep track of, though it's an involving experience once you can actually figure out what's going on. As to be expected, the current build has a bunch of bugs and a variety of things that need to be finished, but as it stands Europa Universalis III could well become a strategy buff's dream.